Material:
~~~
Relaxed crystal structures (computed, ±0.05 eV per atom)

### LiLaP4O12
Space group C2/c (No. 15), 72 atoms in the conventional cell
Cell: a = 16.510 Å, b = 7.061 Å, c = 9.855 Å, β = 126.45 °
Li ×4 at 0.0000 0.8014 0.2500; neighbours 4 O at 1.93–1.96 Å
La ×4 at 0.0000 0.3029 0.2500; neighbours 8 O at 2.42–2.61 Å
P ×8 at 0.8609 0.0613 0.8336; neighbours 4 O at 1.48–1.59 Å
P ×8 at 0.6504 0.1642 0.5965; neighbours 4 O at 1.48–1.60 Å
O ×8 at 0.8846 0.2247 0.9459; neighbours 1 P at 1.48 Å, 1 La at 2.48 Å
O ×8 at 0.7571 0.0921 0.6528; neighbours 2 P at 1.58 Å
O ×8 at 0.0654 0.9926 0.2011; neighbours 1 P at 1.50 Å, 1 Li at 1.96 Å, 1 La at 2.61 Å
O ×8 at 0.8377 0.8879 0.9078; neighbours 2 P at 1.59 Å
O ×8 at 0.0758 0.6066 0.4173; neighbours 1 P at 1.49 Å, 1 Li at 1.93 Å, 1 La at 2.54 Å
O ×8 at 0.1323 0.3839 0.2226; neighbours 1 P at 1.48 Å, 1 La at 2.42 Å
Volume 231.0 Å³ per formula unit, formation energy -50.39 eV per formula unit

### CaTaTc
Space group F-43m (No. 216), 12 atoms in the conventional cell
Cell: a = 6.410 Å
Ca ×4 at 0.5000 0.5000 0.5000; neighbours 4 Ta at 2.78 Å, 6 Tc at 3.21 Å
Ta ×4 at 0.7500 0.2500 0.2500; neighbours 4 Ca at 2.78 Å, 4 Tc at 2.78 Å
Tc ×4 at 0.0000 0.0000 0.0000; neighbours 4 Ta at 2.78 Å, 6 Ca at 3.21 Å
Volume 65.9 Å³ per formula unit, formation energy 3.79 eV per formula unit

### Ta3O7F
Space group C2/m (No. 12), 22 atoms in the conventional cell
Cell: a = 10.309 Å, b = 6.599 Å, c = 3.920 Å, β = 90.33 °
Ta ×2 at 0.5000 0.5000 0.0000; neighbours 4 O at 1.92 Å, 2 F at 1.96 Å
Ta ×4 at 0.6842 0.0000 0.0302; neighbours 7 O at 1.85–2.19 Å
O ×8 at 0.3580 0.6892 0.0008; neighbours 3 Ta at 1.92–2.19 Å
O ×2 at 0.5000 0.0000 0.0000; neighbours 2 Ta at 1.90 Å
O ×4 at 0.6995 0.0000 0.5000; neighbours 2 Ta at 1.85–2.09 Å
F ×2 at 0.5000 0.5000 0.5000; neighbours 2 Ta at 1.96 Å
Volume 133.3 Å³ per formula unit, formation energy -33.74 eV per formula unit

### Li4Co2MnO7
Space group P-1 (No. 2), 28 atoms in the conventional cell
Cell: a = 4.862 Å, b = 5.701 Å, c = 8.533 Å, α = 91.13 °, β = 95.42 °, γ = 106.76 °
Li ×2 at 0.2825 0.0683 0.5796; neighbours 6 O at 1.93–2.15 Å
Li ×2 at 0.8661 0.1995 0.7403; neighbours 6 O at 1.94–2.28 Å
Li ×2 at 0.4239 0.3458 0.8755; neighbours 6 O at 1.93–2.29 Å
Li ×1 at 0.0000 0.5000 0.0000; neighbours 6 O at 2.11 Å
Li ×1 at 0.0000 0.0000 0.0000; neighbours 6 O at 2.02 Å
Mn ×2 at 0.7132 0.4266 0.4241; neighbours 6 O at 1.88–1.93 Å
Co ×2 at 0.8563 0.7140 0.7172; neighbours 6 O at 1.86–1.99 Å
Co ×2 at 0.4286 0.8580 0.8601; neighbours 6 O at 1.88–1.98 Å
O ×2 at 0.5679 0.4082 0.6282; neighbours 2 Mn at 1.90–1.93 Å, 1 Co at 1.98 Å, 3 Li at 2.04–2.29 Å
O ×2 at 0.1425 0.5508 0.7740; neighbours 1 Mn at 1.88 Å, 2 Co at 1.92–1.97 Å, 3 Li at 2.06–2.17 Å
O ×2 at 0.0008 0.2742 0.4944; neighbours 2 Mn at 1.91–1.93 Å, 1 Co at 1.99 Å, 3 Li at 2.08–2.27 Å
O ×2 at 0.4351 0.1319 0.3514; neighbours 1 Mn at 1.88 Å, 2 Co at 1.92–1.98 Å, 3 Li at 2.08–2.15 Å
O ×2 at 0.7044 0.6835 0.9102; neighbours 2 Co at 1.86–1.91 Å, 4 Li at 1.98–2.11 Å
O ×2 at 0.3114 0.8392 0.0642; neighbours 2 Co at 1.88 Å, 4 Li at 1.93–2.11 Å
O ×2 at 0.8612 0.9925 0.2173; neighbours 2 Co at 1.87–1.92 Å, 4 Li at 1.93–2.11 Å
Volume 112.6 Å³ per formula unit, formation energy -26.51 eV per formula unit

### Nd3Ag4Ge4
Space group Immm (No. 71), 22 atoms in the conventional cell
Cell: a = 4.389 Å, b = 7.087 Å, c = 14.578 Å
Nd ×4 at 0.5000 0.0000 0.3717; neighbours 6 Ag at 3.14–3.27 Å, 8 Ge at 3.15–3.77 Å, 5 Nd at 3.74–4.39 Å
~~~

Request:
Starting at the line with "C2/c (No.", write out the rest of the lines before this.

Reply:
Space group C2/c (No. 15), 72 atoms in the conventional cell
Cell: a = 16.510 Å, b = 7.061 Å, c = 9.855 Å, β = 126.45 °
Li ×4 at 0.0000 0.8014 0.2500; neighbours 4 O at 1.93–1.96 Å
La ×4 at 0.0000 0.3029 0.2500; neighbours 8 O at 2.42–2.61 Å
P ×8 at 0.8609 0.0613 0.8336; neighbours 4 O at 1.48–1.59 Å
P ×8 at 0.6504 0.1642 0.5965; neighbours 4 O at 1.48–1.60 Å
O ×8 at 0.8846 0.2247 0.9459; neighbours 1 P at 1.48 Å, 1 La at 2.48 Å
O ×8 at 0.7571 0.0921 0.6528; neighbours 2 P at 1.58 Å
O ×8 at 0.0654 0.9926 0.2011; neighbours 1 P at 1.50 Å, 1 Li at 1.96 Å, 1 La at 2.61 Å
O ×8 at 0.8377 0.8879 0.9078; neighbours 2 P at 1.59 Å
O ×8 at 0.0758 0.6066 0.4173; neighbours 1 P at 1.49 Å, 1 Li at 1.93 Å, 1 La at 2.54 Å
O ×8 at 0.1323 0.3839 0.2226; neighbours 1 P at 1.48 Å, 1 La at 2.42 Å
Volume 231.0 Å³ per formula unit, formation energy -50.39 eV per formula unit

### CaTaTc
Space group F-43m (No. 216), 12 atoms in the conventional cell
Cell: a = 6.410 Å
Ca ×4 at 0.5000 0.5000 0.5000; neighbours 4 Ta at 2.78 Å, 6 Tc at 3.21 Å
Ta ×4 at 0.7500 0.2500 0.2500; neighbours 4 Ca at 2.78 Å, 4 Tc at 2.78 Å
Tc ×4 at 0.0000 0.0000 0.0000; neighbours 4 Ta at 2.78 Å, 6 Ca at 3.21 Å
Volume 65.9 Å³ per formula unit, formation energy 3.79 eV per formula unit

### Ta3O7F
Space group C2/m (No. 12), 22 atoms in the conventional cell
Cell: a = 10.309 Å, b = 6.599 Å, c = 3.920 Å, β = 90.33 °
Ta ×2 at 0.5000 0.5000 0.0000; neighbours 4 O at 1.92 Å, 2 F at 1.96 Å
Ta ×4 at 0.6842 0.0000 0.0302; neighbours 7 O at 1.85–2.19 Å
O ×8 at 0.3580 0.6892 0.0008; neighbours 3 Ta at 1.92–2.19 Å
O ×2 at 0.5000 0.0000 0.0000; neighbours 2 Ta at 1.90 Å
O ×4 at 0.6995 0.0000 0.5000; neighbours 2 Ta at 1.85–2.09 Å
F ×2 at 0.5000 0.5000 0.5000; neighbours 2 Ta at 1.96 Å
Volume 133.3 Å³ per formula unit, formation energy -33.74 eV per formula unit

### Li4Co2MnO7
Space group P-1 (No. 2), 28 atoms in the conventional cell
Cell: a = 4.862 Å, b = 5.701 Å, c = 8.533 Å, α = 91.13 °, β = 95.42 °, γ = 106.76 °
Li ×2 at 0.2825 0.0683 0.5796; neighbours 6 O at 1.93–2.15 Å
Li ×2 at 0.8661 0.1995 0.7403; neighbours 6 O at 1.94–2.28 Å
Li ×2 at 0.4239 0.3458 0.8755; neighbours 6 O at 1.93–2.29 Å
Li ×1 at 0.0000 0.5000 0.0000; neighbours 6 O at 2.11 Å
Li ×1 at 0.0000 0.0000 0.0000; neighbours 6 O at 2.02 Å
Mn ×2 at 0.7132 0.4266 0.4241; neighbours 6 O at 1.88–1.93 Å
Co ×2 at 0.8563 0.7140 0.7172; neighbours 6 O at 1.86–1.99 Å
Co ×2 at 0.4286 0.8580 0.8601; neighbours 6 O at 1.88–1.98 Å
O ×2 at 0.5679 0.4082 0.6282; neighbours 2 Mn at 1.90–1.93 Å, 1 Co at 1.98 Å, 3 Li at 2.04–2.29 Å
O ×2 at 0.1425 0.5508 0.7740; neighbours 1 Mn at 1.88 Å, 2 Co at 1.92–1.97 Å, 3 Li at 2.06–2.17 Å
O ×2 at 0.0008 0.2742 0.4944; neighbours 2 Mn at 1.91–1.93 Å, 1 Co at 1.99 Å, 3 Li at 2.08–2.27 Å
O ×2 at 0.4351 0.1319 0.3514; neighbours 1 Mn at 1.88 Å, 2 Co at 1.92–1.98 Å, 3 Li at 2.08–2.15 Å
O ×2 at 0.7044 0.6835 0.9102; neighbours 2 Co at 1.86–1.91 Å, 4 Li at 1.98–2.11 Å
O ×2 at 0.3114 0.8392 0.0642; neighbours 2 Co at 1.88 Å, 4 Li at 1.93–2.11 Å
O ×2 at 0.8612 0.9925 0.2173; neighbours 2 Co at 1.87–1.92 Å, 4 Li at 1.93–2.11 Å
Volume 112.6 Å³ per formula unit, formation energy -26.51 eV per formula unit

### Nd3Ag4Ge4
Space group Immm (No. 71), 22 atoms in the conventional cell
Cell: a = 4.389 Å, b = 7.087 Å, c = 14.578 Å
Nd ×4 at 0.5000 0.0000 0.3717; neighbours 6 Ag at 3.14–3.27 Å, 8 Ge at 3.15–3.77 Å, 5 Nd at 3.74–4.39 Å